Copy the lines below exactly.

## Relaxed crystal structure (computed, ±0.03 eV/atom)

Ca20Si3Ge9O44
Space group P1 (No. 1), 76 atoms in the conventional cell
Cell: a = 6.923 Å, b = 12.376 Å, c = 13.412 Å, α = 115.20 °, β = 100.55 °, γ = 92.45 °
Ca: neighbours 6 to 8 O at 2.23–3.08 Å
Si: neighbours 4 O at 1.61–1.68 Å
Ge: neighbours 4 O at 1.71–1.85 Å
O: neighbours 0 to 1 Si at 1.61–1.68 Å, 0 to 2 Ge at 1.71–1.85 Å, 2 to 4 Ca at 2.23–3.08 Å
Volume 1012.7 Å³ per formula unit, formation energy -2.998 eV/atom

## Relaxed crystal structure (computed, ±0.03 eV/atom)

Ca20Si3Ge9O44
Space group P1 (No. 1), 76 atoms in the conventional cell
Cell: a = 6.923 Å, b = 12.376 Å, c = 13.412 Å, α = 115.20 °, β = 100.55 °, γ = 92.45 °
Ca: neighbours 6 to 8 O at 2.23–3.08 Å
Si: neighbours 4 O at 1.61–1.68 Å
Ge: neighbours 4 O at 1.71–1.85 Å
O: neighbours 0 to 1 Si at 1.61–1.68 Å, 0 to 2 Ge at 1.71–1.85 Å, 2 to 4 Ca at 2.23–3.08 Å
Volume 1012.7 Å³ per formula unit, formation energy -2.998 eV/atom